[Task]
Write out the line further down that has "0.2602; neighbours".

[Data]
'''
Relaxed crystal structures (calculated, ±0.05 eV/atom)

Li2MnVP3O12
Space group P1 (No. 1), 38 atoms in the conventional cell
Cell: a = 8.172 Å, b = 8.205 Å, c = 8.635 Å, α = 62.41 °, β = 63.83 °, γ = 61.56 °
Li ×1 at 0.2675 0.6617 0.1698; neighbours 4 O at 1.92–2.13 Å
Li ×1 at 0.7359 0.3171 0.8614; neighbours 4 O at 1.89–2.05 Å
Li ×1 at 0.3268 0.0740 0.8591; neighbours 4 O at 1.92–2.07 Å
Li ×1 at 0.0729 0.7361 0.8698; neighbours 4 O at 1.96–2.02 Å
Mn ×1 at 0.6544 0.6421 0.0593; neighbours 6 O at 1.87–2.15 Å
Mn ×1 at 0.3475 0.3536 0.9483; neighbours 6 O at 1.89–2.20 Å
V ×1 at 0.1449 0.1435 0.5612; neighbours 6 O at 1.77–2.03 Å
V ×1 at 0.8540 0.8619 0.4281; neighbours 6 O at 1.81–1.99 Å
P ×1 at 0.2501 0.9684 0.2440; neighbours 4 O at 1.49–1.57 Å
P ×1 at 0.9550 0.5432 0.2573; neighbours 4 O at 1.51–1.54 Å
P ×1 at 0.5388 0.2479 0.2493; neighbours 4 O at 1.51–1.55 Å
P ×1 at 0.4626 0.7478 0.7544; neighbours 4 O at 1.49–1.57 Å
P ×1 at 0.0357 0.4638 0.7432; neighbours 4 O at 1.52–1.56 Å
P ×1 at 0.7534 0.0254 0.7521; neighbours 4 O at 1.50–1.54 Å
O ×1 at 0.2250 0.1619 0.0840; neighbours 1 P at 1.54 Å, 1 Mn at 1.90 Å, 1 Li at 2.07 Å
O ×1 at 0.1104 0.8833 0.2602; neighbours 1 P at 1.53 Å, 1 Li at 1.94 Å, 1 V at 1.99 Å
O ×1 at 0.4527 0.8280 0.2203; neighbours 1 P at 1.49 Å, 1 Mn at 2.13 Å
O ×1 at 0.8245 0.5079 0.2041; neighbours 1 P at 1.51 Å, 1 Mn at 1.87 Å
O ×1 at 0.1445 0.5562 0.1042; neighbours 1 P at 1.54 Å, 2 Li at 1.97–2.02 Å, 1 Mn at 2.19 Å
O ×1 at 0.5295 0.2291 0.0828; neighbours 1 P at 1.55 Å, 1 Mn at 1.89 Å, 1 Li at 2.01 Å
O ×1 at 0.1766 0.0196 0.4231; neighbours 1 P at 1.57 Å, 1 V at 1.77 Å
O ×1 at 0.8597 0.7417 0.2913; neighbours 1 P at 1.54 Å, 1 V at 1.83 Å
O ×1 at 0.9942 0.3833 0.4328; neighbours 1 P at 1.52 Å, 1 V at 1.87 Å
O ×1 at 0.5095 0.4617 0.2090; neighbours 1 P at 1.54 Å, 1 Li at 1.92 Å, 1 Mn at 1.95 Å
O ×1 at 0.7389 0.1131 0.2710; neighbours 1 P at 1.51 Å, 1 V at 1.91 Å
O ×1 at 0.3801 0.1925 0.4182; neighbours 1 P at 1.51 Å, 1 V at 1.89 Å
O ×1 at 0.6150 0.8116 0.5888; neighbours 1 P at 1.49 Å, 1 V at 1.94 Å
O ×1 at 0.2569 0.8813 0.7343; neighbours 1 P at 1.54 Å, 1 Li at 1.98 Å, 1 V at 2.01 Å
O ×1 at 0.4893 0.5351 0.7969; neighbours 1 P at 1.53 Å, 1 Mn at 1.94 Å, 1 Li at 2.05 Å
O ×1 at 0.0174 0.6186 0.5603; neighbours 1 P at 1.52 Å, 1 V at 1.94 Å
O ×1 at 0.1378 0.2566 0.7208; neighbours 1 P at 1.56 Å, 1 Li at 1.95 Å, 1 V at 1.96 Å
O ×1 at 0.8259 0.9857 0.5706; neighbours 1 P at 1.54 Å, 1 V at 1.81 Å
O ×1 at 0.4609 0.7773 0.9220; neighbours 1 P at 1.57 Å, 1 Mn at 1.98 Å, 2 Li at 2.04–2.13 Å
O ×1 at 0.8389 0.4673 0.8820; neighbours 1 P at 1.52 Å, 1 Li at 1.89 Å, 1 Mn at 2.15 Å
O ×1 at 0.1655 0.4957 0.8058; neighbours 1 P at 1.55 Å, 1 Mn at 1.93 Å, 1 Li at 2.00 Å
O ×1 at 0.5433 0.1536 0.7874; neighbours 1 P at 1.50 Å, 1 Li at 1.92 Å, 1 Mn at 2.20 Å
O ×1 at 0.8857 0.1194 0.7373; neighbours 1 P at 1.54 Å, 1 Li at 1.96 Å, 1 V at 2.03 Å
O ×1 at 0.7948 0.8244 0.9017; neighbours 1 P at 1.54 Å, 1 Mn at 1.94 Å, 1 Li at 1.96 Å
Volume 216.4 Å³ per formula unit, formation energy -2.487 eV/atom

Ag15Bi7I40
Space group P1 (No. 1), 62 atoms in the conventional cell
Cell: a = 4.317 Å, b = 6.815 Å, c = 74.763 Å, α = 91.96 °, β = 90.73 °, γ = 90.39 °
Ag: neighbours 4 to 6 I at 2.72–3.62 Å
Bi: neighbours 4 to 6 I at 2.92–3.40 Å
I: neighbours 0 to 3 Bi at 2.92–3.40 Å, 0 to 6 Ag at 2.72–3.62 Å, 0 to 2 I at 2.76–3.03 Å
Volume 2198.3 Å³ per formula unit, formation energy -0.263 eV/atom

KMgNiIO6
'''

[Answer]
O ×1 at 0.1104 0.8833 0.2602; neighbours 1 P at 1.53 Å, 1 Li at 1.94 Å, 1 V at 1.99 Å